Data.
~~~
Bond lengths and angles (computed, gas phase, atoms numbered as in the SMILES, hydrogens last)

CC(=O)N1CN[C@H]2SCC[C@]21CNc1nnn[nH]1:

| bond | length (Å) |
| --- | --- |
| C1-C2 | 1.506 |
| C2=O3 | 1.235 |
| C2-N4 | 1.347 |
| N4-C5 | 1.478 |
| C5-N6 | 1.441 |
| N6-C7 | 1.456 |
| C7-S8 | 1.825 |
| S8-C9 | 1.815 |
| C9-C10 | 1.519 |
| C10-C11 | 1.524 |
| C11-C12 | 1.533 |
| C12-N13 | 1.455 |
| N13-C14 | 1.372 |
| C14:N15 | 1.316 |
| N15:N16 | 1.362 |
| N16:N17 | 1.283 |
| N17:N18 | 1.358 |
| C11-N4 | 1.470 |
| N18:C14 | 1.340 |
| C11-C7 | 1.556 |
| C1-H19 | 1.091 |
| C1-H20 | 1.089 |
| C1-H21 | 1.084 |
| C5-H22 | 1.092 |
| C5-H23 | 1.086 |
| N6-H24 | 1.015 |
| C7-H25 | 1.087 |
| C9-H26 | 1.087 |
| C9-H27 | 1.089 |
| C10-H28 | 1.092 |
| C10-H29 | 1.089 |
| C12-H30 | 1.089 |
| C12-H31 | 1.091 |
| N13-H32 | 1.007 |
| N18-H33 | 1.016 |

| angle | value (degrees) |
| --- | --- |
| C1-C2-O3 | 121.4 |
| C1-C2-N4 | 116.7 |
| O3-C2-N4 | 121.9 |
| C2-N4-C5 | 125.1 |
| C2-N4-C11 | 123.8 |
| C5-N4-C11 | 111.1 |
| N4-C5-N6 | 104.6 |
| C5-N6-C7 | 104.1 |
| N6-C7-S8 | 112.1 |
| N6-C7-C11 | 107.0 |
| S8-C7-C11 | 107.0 |
| C7-S8-C9 | 94.5 |
| S8-C9-C10 | 105.3 |
| C9-C10-C11 | 107.0 |

COC(=O)C(=N)CSC:

| bond | length (Å) |
| --- | --- |
| C1-O2 | 1.434 |
| O2-C3 | 1.332 |
| C3=O4 | 1.204 |
| C3-C5 | 1.515 |
| C5=N6 | 1.272 |
| C5-C7 | 1.493 |
| C7-S8 | 1.813 |
| S8-C9 | 1.800 |
| C1-H10 | 1.086 |
| C1-H11 | 1.086 |
| C1-H12 | 1.083 |
| N6-H13 | 1.023 |
| C7-H14 | 1.086 |
| C7-H15 | 1.087 |
| C9-H16 | 1.087 |
| C9-H17 | 1.087 |
| C9-H18 | 1.088 |

| angle | value (degrees) |
| --- | --- |
| C1-O2-C3 | 114.5 |
| O2-C3-O4 | 124.6 |
| O2-C3-C5 | 112.4 |
| O4-C3-C5 | 122.9 |
| C3-C5-N6 | 119.7 |
| C3-C5-C7 | 119.0 |
| N6-C5-C7 | 121.2 |
| C5-C7-S8 | 109.1 |
| C7-S8-C9 | 98.9 |

C[C@]1(O)CSc2nc(OC(F)(F)F)oc2S[C@H]1C(N)=O:

| bond | length (Å) |
| --- | --- |
| C1-C2 | 1.524 |
| C2-O3 | 1.417 |
| C2-C4 | 1.539 |
| C4-S5 | 1.812 |
| S5-C6 | 1.739 |
| C6:N7 | 1.397 |
| N7:C8 | 1.284 |
| C8-O9 | 1.342 |
| O9-C10 | 1.375 |
| C10-F11 | 1.319 |
| C10-F12 | 1.316 |
| C10-F13 | 1.319 |
| C8:O14 | 1.334 |
| O14:C15 | 1.389 |
| C15-S16 | 1.720 |
| S16-C17 | 1.833 |
| C17-C18 | 1.530 |
| C18-N19 | 1.357 |
| C18=O20 | 1.213 |
| C17-C2 | 1.551 |
| C15:C6 | 1.354 |
| C1-H21 | 1.087 |
| C1-H22 | 1.089 |
| C1-H23 | 1.088 |
| O3-H24 | 0.967 |
| C4-H25 | 1.090 |
| C4-H26 | 1.089 |
| C17-H27 | 1.088 |
| N19-H28 | 1.005 |
| N19-H29 | 1.008 |

| angle | value (degrees) |
| --- | --- |
| C1-C2-O3 | 106.8 |
| C1-C2-C4 | 106.8 |
| C1-C2-C17 | 108.6 |
| O3-C2-C4 | 110.2 |
| O3-C2-C17 | 110.9 |
| C4-C2-C17 | 113.2 |
| C2-C4-S5 | 117.9 |
| C4-S5-C6 | 100.5 |
| S5-C6-N7 | 124.5 |
| S5-C6-C15 | 125.6 |
| N7-C6-C15 | 109.9 |
| C6-N7-C8 | 102.2 |
| N7-C8-O9 | 129.8 |
| N7-C8-O14 | 117.8 |

C[C@]1(O)CSc2nc(OC(F)(F)F)oc2S[C@@H]1C(N)=O:

| bond | length (Å) |
| --- | --- |
| C1-C2 | 1.526 |
| C2-O3 | 1.411 |
| C2-C4 | 1.529 |
| C4-S5 | 1.809 |
| S5-C6 | 1.740 |
| C6:N7 | 1.401 |
| N7:C8 | 1.280 |
| C8-O9 | 1.344 |
| O9-C10 | 1.374 |
| C10-F11 | 1.317 |
| C10-F12 | 1.319 |
| C10-F13 | 1.319 |
| C8:O14 | 1.334 |
| O14:C15 | 1.391 |
| C15-S16 | 1.735 |
| S16-C17 | 1.826 |
| C17-C18 | 1.531 |
| C18-N19 | 1.346 |
| C18=O20 | 1.222 |
| C17-C2 | 1.547 |
| C15:C6 | 1.357 |
| C1-H21 | 1.090 |
| C1-H22 | 1.089 |
| C1-H23 | 1.088 |
| O3-H24 | 0.968 |
| C4-H25 | 1.089 |
| C4-H26 | 1.088 |
| C17-H27 | 1.093 |
| N19-H28 | 1.004 |
| N19-H29 | 1.003 |

| angle | value (degrees) |
| --- | --- |
~~~

Task.
Write out the material before this again, unchanged.

Answer.
Bond lengths and angles (computed, gas phase, atoms numbered as in the SMILES, hydrogens last)

CC(=O)N1CN[C@H]2SCC[C@]21CNc1nnn[nH]1:

| bond | length (Å) |
| --- | --- |
| C1-C2 | 1.506 |
| C2=O3 | 1.235 |
| C2-N4 | 1.347 |
| N4-C5 | 1.478 |
| C5-N6 | 1.441 |
| N6-C7 | 1.456 |
| C7-S8 | 1.825 |
| S8-C9 | 1.815 |
| C9-C10 | 1.519 |
| C10-C11 | 1.524 |
| C11-C12 | 1.533 |
| C12-N13 | 1.455 |
| N13-C14 | 1.372 |
| C14:N15 | 1.316 |
| N15:N16 | 1.362 |
| N16:N17 | 1.283 |
| N17:N18 | 1.358 |
| C11-N4 | 1.470 |
| N18:C14 | 1.340 |
| C11-C7 | 1.556 |
| C1-H19 | 1.091 |
| C1-H20 | 1.089 |
| C1-H21 | 1.084 |
| C5-H22 | 1.092 |
| C5-H23 | 1.086 |
| N6-H24 | 1.015 |
| C7-H25 | 1.087 |
| C9-H26 | 1.087 |
| C9-H27 | 1.089 |
| C10-H28 | 1.092 |
| C10-H29 | 1.089 |
| C12-H30 | 1.089 |
| C12-H31 | 1.091 |
| N13-H32 | 1.007 |
| N18-H33 | 1.016 |

| angle | value (degrees) |
| --- | --- |
| C1-C2-O3 | 121.4 |
| C1-C2-N4 | 116.7 |
| O3-C2-N4 | 121.9 |
| C2-N4-C5 | 125.1 |
| C2-N4-C11 | 123.8 |
| C5-N4-C11 | 111.1 |
| N4-C5-N6 | 104.6 |
| C5-N6-C7 | 104.1 |
| N6-C7-S8 | 112.1 |
| N6-C7-C11 | 107.0 |
| S8-C7-C11 | 107.0 |
| C7-S8-C9 | 94.5 |
| S8-C9-C10 | 105.3 |
| C9-C10-C11 | 107.0 |

COC(=O)C(=N)CSC:

| bond | length (Å) |
| --- | --- |
| C1-O2 | 1.434 |
| O2-C3 | 1.332 |
| C3=O4 | 1.204 |
| C3-C5 | 1.515 |
| C5=N6 | 1.272 |
| C5-C7 | 1.493 |
| C7-S8 | 1.813 |
| S8-C9 | 1.800 |
| C1-H10 | 1.086 |
| C1-H11 | 1.086 |
| C1-H12 | 1.083 |
| N6-H13 | 1.023 |
| C7-H14 | 1.086 |
| C7-H15 | 1.087 |
| C9-H16 | 1.087 |
| C9-H17 | 1.087 |
| C9-H18 | 1.088 |

| angle | value (degrees) |
| --- | --- |
| C1-O2-C3 | 114.5 |
| O2-C3-O4 | 124.6 |
| O2-C3-C5 | 112.4 |
| O4-C3-C5 | 122.9 |
| C3-C5-N6 | 119.7 |
| C3-C5-C7 | 119.0 |
| N6-C5-C7 | 121.2 |
| C5-C7-S8 | 109.1 |
| C7-S8-C9 | 98.9 |

C[C@]1(O)CSc2nc(OC(F)(F)F)oc2S[C@H]1C(N)=O:

| bond | length (Å) |
| --- | --- |
| C1-C2 | 1.524 |
| C2-O3 | 1.417 |
| C2-C4 | 1.539 |
| C4-S5 | 1.812 |
| S5-C6 | 1.739 |
| C6:N7 | 1.397 |
| N7:C8 | 1.284 |
| C8-O9 | 1.342 |
| O9-C10 | 1.375 |
| C10-F11 | 1.319 |
| C10-F12 | 1.316 |
| C10-F13 | 1.319 |
| C8:O14 | 1.334 |
| O14:C15 | 1.389 |
| C15-S16 | 1.720 |
| S16-C17 | 1.833 |
| C17-C18 | 1.530 |
| C18-N19 | 1.357 |
| C18=O20 | 1.213 |
| C17-C2 | 1.551 |
| C15:C6 | 1.354 |
| C1-H21 | 1.087 |
| C1-H22 | 1.089 |
| C1-H23 | 1.088 |
| O3-H24 | 0.967 |
| C4-H25 | 1.090 |
| C4-H26 | 1.089 |
| C17-H27 | 1.088 |
| N19-H28 | 1.005 |
| N19-H29 | 1.008 |

| angle | value (degrees) |
| --- | --- |
| C1-C2-O3 | 106.8 |
| C1-C2-C4 | 106.8 |
| C1-C2-C17 | 108.6 |
| O3-C2-C4 | 110.2 |
| O3-C2-C17 | 110.9 |
| C4-C2-C17 | 113.2 |
| C2-C4-S5 | 117.9 |
| C4-S5-C6 | 100.5 |
| S5-C6-N7 | 124.5 |
| S5-C6-C15 | 125.6 |
| N7-C6-C15 | 109.9 |
| C6-N7-C8 | 102.2 |
| N7-C8-O9 | 129.8 |
| N7-C8-O14 | 117.8 |

C[C@]1(O)CSc2nc(OC(F)(F)F)oc2S[C@@H]1C(N)=O:

| bond | length (Å) |
| --- | --- |
| C1-C2 | 1.526 |
| C2-O3 | 1.411 |
| C2-C4 | 1.529 |
| C4-S5 | 1.809 |
| S5-C6 | 1.740 |
| C6:N7 | 1.401 |
| N7:C8 | 1.280 |
| C8-O9 | 1.344 |
| O9-C10 | 1.374 |
| C10-F11 | 1.317 |
| C10-F12 | 1.319 |
| C10-F13 | 1.319 |
| C8:O14 | 1.334 |
| O14:C15 | 1.391 |
| C15-S16 | 1.735 |
| S16-C17 | 1.826 |
| C17-C18 | 1.531 |
| C18-N19 | 1.346 |
| C18=O20 | 1.222 |
| C17-C2 | 1.547 |
| C15:C6 | 1.357 |
| C1-H21 | 1.090 |
| C1-H22 | 1.089 |
| C1-H23 | 1.088 |
| O3-H24 | 0.968 |
| C4-H25 | 1.089 |
| C4-H26 | 1.088 |
| C17-H27 | 1.093 |
| N19-H28 | 1.004 |
| N19-H29 | 1.003 |

| angle | value (degrees) |
| --- | --- |

Thursday, January 01, 2009

catching up on the rest of 08

May 08

Everyone, who can, visits us, emotions are up and down, within two weeks of my c-section I have lost 30lbs and get my staples removed, the next day we go to court about David contesting the restraining order, he doesn’t bother to show up.

The lovely Miss Kassie visits us and we have a wonderful time on our first real outing as well as our first trip to the zoo!

My friend Kevin, from Scotland comes for a visit next,

Adam is in town that week too.

NilaJane experiences her first rain and fireworks, I earn my Portland mommy badge by breastfeeding on the MAX,

we pick up Sherry from the airport and there is another trip to the zoo

June 08

I finally put my *ting* back in, they’d made me remove it before the C-section, Ann gets me out of the house for the first time without the baby, I get all dolled up and am even allowed a drink! I make an ex boyfriend cry, unintentionally, I guess me having someone else’s baby is kind of heart breaking.

18th we trek down to the coast to introduce Lil Miss to Grumpa, and to say our goodbyes,

this hurts so bad. I hold his hand as he fades

and I spend the day on the beach talking to his ocean. He passes away on the 20th

27th this is the last day I see Ann, I still don’t know what happened. Between Grumpa passing and Ann just sorta disappearing from my life the post-partum starts to set in and I start gaining back all the weight I’d lost up til now

28th I go back to work at the café

I need a swing set bad, I can feel the sadness creeping in all around me, luckily I find out the Moby is super swing friendly, maybe this will save some of my sanity

July 08

We go down to Medford for Grumpa’s memorial, it is good to be amongst so much family, but my depression continues and by the middle of the month I have gained back every bit of weight I managed to lose.
I find out a credit card I thought I had cancelled in 2003 has been collecting fees and has gone from 0dollars to 2000 because of it. Sigh…
NilaJane and I attend a fantasy blade battle party, getting wenched out is a great feeling :)

August 08

I decide “Leaving all the boys in my past, it's friends or nothing fellas”. Basically if we’ve had something previously there won’t be anything again, as of April 2010 I have stuck to this decision.

15th we run into David on the hottest day of the year, he doesn’t say anything, just walks away; I am left shaking with hurt and anger.

September 08

Hours are virtually nonexistent at the café
Corregan meets Lil miss and I meet Nhadyne! She is lovely!
I wait til After Corregan leaves town, then I get the restraining order against David modified to a no offensive contact order, hoping he’ll get involved in lil miss’s life.

she’s already begun


and crawling

and jumping

and feeding herself

as well as teething.

Somebody forgot to tell her she's only four months old.

Shit goes down with S and B and K and my head and heart hurt from it all. Speaking of drama a week before my birthday both fawn and Ann unfriend me on MySpace, ouch.

I spend my birthday week doing a lot of fun things, including going to sushi with the gang and a few movies! I even get to go alone with a guy I really like, we are almost completely silent with each other, I don’t know how not to like him though. i end up at work on my birthday, it ends up being the last day I’ll work at the café. This is not a happy thing.

October 08

For some reason burl spends the week around his birthday in new york.

I have a few unsuccessful job interviews this month and Lil miss begins to start signing.

NilaJane attends her first concert, it is a blast despite David not showing up, or prolly even because he didn’t. jasmine and I re-spark our ever changing friendship and I find out that Sherry will be moving in with my mom and burl at the end of the month

Lysa and I take NilaJane to the punkin patch in her skunk costume,

NilaJane is batgirl for Halloween,

I am Poison Ivy

and Lysa is cat woman,

we are such a happy trio

November 08

Jasmine gives birth to little miss trinity on Cliff’s birthday,

president Obama is elected and NilaJane is 6 months old.

We visit Stonehenge at the maryhill museum
and I begin knitting an octopus.
I end up breaking the new neighbors nose when he assaults his girlfriend on my porch, this violence doesn’t help all the pent up whatever I have going on, and the boy from the movies? He’s still frustrating me with mixed signals!

I get new glasses and register for winter college classes, thanksgiving is a stressful mess

December 08

I start the child support process and get the ball rolling on establishing paternity,

lil miss meets David for the first (and so far only) time on a bus ride home.

there is a full moon and NilaJane eats her first snow flake.

The snow tries to ruin Christmas

but family vetoes the veto!

NilaJane and i spend new year’s with Jasmine,

of all people, and her two little ones.

life runs in circles.